コード例 #1
ファイル: test_expm.py プロジェクト: raoulbq/Pade_PyCpp
 def helper(self,T,prec=10):
     Nvals = [10, 50, 100, 200]
     for n in Nvals:
         A = array(random.random((n,n)), dtype=T)
         A = A/norm(A)
         v = ones((n,1), dtype=T)
         # C++ version
         expA = zeros_like(A)
         # assertion
コード例 #2
def matrix_exp_pade_C(A, v, factor):
    r"""Compute the solution of :math:`v' = A v` with a full
    matrix exponential via Pade approximation.
    Uses an efficient C++ implementation via the Eigen matrix library.
    If the compiled module is not importable, it falls back to the scipy version.

    :param A: The matrix :math:`A` of shape :math:`N \times N`.
    :param v: The vector :math:`v` of length :math:`N`.
    :param factor: An additional scalar factor :math:`\alpha`.
    :return: The (approximate) value of :math:`\exp\left(-i \alpha A\right) v`
    import cpade
    Anew = -1.0j*A*factor
    expA = zeros_like(Anew)
    return dot(expA, v)
コード例 #3
(calculated results from elsewhere)
Computed isomers (isolated molecules, 298.15 K)

**C15H13NO2 (±1.2 kJ/mol)**

isomer: enthalpy above the lowest of these (kJ/mol)
CC(=O)O[C@H]1C=C[C@@H](c2ccc(C#N)cc2)C=C1: 0
CC(=O)O[C@H]1C=C[C@H](c2ccc(C#N)cc2)C=C1: 1

**C11H13NO4 (±3 kJ/mol)**

O=C(O)CNC(=O)OCCc1ccccc1: 0
CC(=O)OCNc1cccc(OC(C)=O)c1: 52
N=C(COc1ccccc1)OCCC(=O)O: 121
COc1ccc([C@@H](N[C@H]2CO2)C(=O)O)cc1: 238
CCCC(=O)[C@@H](O)c1ccc([N+](=O)[O-])cc1: 367

**C11H12N2S (±3 kJ/mol)**

CSc1nc2ccc(C3CC3)cc2[nH]1: 67
C=C[C@@H](CC#N)N/C=C\c1cccs1: 176
CSc1ccc2ccc(CN)cc2n1: 0
CSc1ccc2nc(C3CC3)[nH]c2c1: 62
C/N=C(\Cc1ccc(C#N)cc1)SC: 85
CN(C)c1ncccc1-c1cccs1: 73
CCc1ccc(Sc2ccn[nH]2)cc1: 75
CSc1c[nH]c(Cc2ccccc2)n1: 17

**C8H13BN6O5 (±1.3 kJ/mol)**

N[C@@H]1[C@@H](C(=O)Oc2c[nH]nn2)O[C@]2(B(O)O)NNC[C@H]12: 0
N[C@@H]1[C@@H](C(=O)Oc2c[nH]nn2)O[C@@]2(B(O)O)NNC[C@@H]12: 15
N[C@H]1[C@@H](C(=O)Oc2c[nH]nn2)O[C@@]2(B(O)O)NNC[C@@H]12: 17
N[C@@H]1[C@H](C(=O)Oc2c[nH]nn2)O[C@]2(B(O)O)NNC[C@@H]12: 102

**C2H4FN (±0.9 kJ/mol)**

N=CCF: 70
CC(=N)F: 0
N/C=C\F: 72
C/N=C/F: 58

**C7H8N2O3S (±1 kJ/mol)**

NS(=O)(=O)c1ccccc1/C=N/O: 0
NS(=O)(=O)c1ccccc1/C=N\O: 9

-----

Computed bonds broken and formed (isolated molecules, 298.15 K, bond dissociation enthalpies in kcal/mol, from a machine-learned potential, ±0.6 kcal/mol):

N#CC1CCC(C(F)(F)F)CC1 + OO (hydrogen peroxide) -> O (water) + N#CC1(O)CCC(C(F)(F)F)CC1; broken H-C in N#CC1CCC(C(F)(F)F)CC1 91.0, O-O in OO (hydrogen peroxide) 50.1; formed H-O in O (water) 118.6, C-O in N#CC1(O)CCC(C(F)(F)F)CC1 86.3; ΔH 141.1 - 204.9 = -63.8 kcal/mol

-----

Calculated bond lengths and angles (gas phase, atoms numbered as in the SMILES, hydrogens last):

C=C(C)C[C@H](S)C=O:

bond: length (Å)
- C1=C2: 1.334
- C2-C3: 1.500
- C2-C4: 1.506
- C4-C5: 1.530
- C5-S6: 1.819
- C5-C7: 1.506
- C7=O8: 1.206
- C1-H9: 1.082
- C1-H10: 1.081
- C3-H11: 1.091
- C3-H12: 1.087
- C3-H13: 1.091
- C4-H14: 1.093
- C4-H15: 1.092
- C5-H16: 1.087
- S6-H17: 1.338
- C7-H18: 1.105

angle: value (degrees)
- C1-C2-C3: 122.3
- C1-C2-C4: 120.9
- C3-C2-C4: 116.8
- C2-C4-C5: 112.0
- C4-C5-S6: 107.7
- C4-C5-C7: 111.0
- S6-C5-C7: 107.5
- C5-C7-O8: 123.7

C=C[C@H](C=O)CC(C)(C)C:

bond: length (Å)
- C1=C2: 1.332
- C2-C3: 1.506
- C3-C4: 1.519
- C4=O5: 1.206
- C3-C6: 1.529
- C6-C7: 1.537
- C7-C8: 1.528
- C7-C9: 1.528
- C7-C10: 1.527
- C1-H11: 1.082
- C1-H12: 1.080
- C2-H13: 1.085
- C3-H14: 1.093
- C4-H15: 1.105
- C6-H16: 1.092
- C6-H17: 1.093
- C8-H18: 1.091
- C8-H19: 1.091
- C8-H20: 1.091
- C9-H21: 1.091
- C9-H22: 1.091
- C9-H23: 1.091
- C10-H24: 1.091
- C10-H25: 1.092
- C10-H26: 1.089

angle: value (degrees)
- C1-C2-C3: 124.6
- C2-C3-C4: 105.2
- C2-C3-C6: 111.8
- C4-C3-C6: 112.9
- C3-C4-O5: 124.8
- C3-C6-C7: 115.8
- C6-C7-C8: 107.5
- C6-C7-C9: 110.4
- C6-C7-C10: 111.7
- C8-C7-C9: 108.7
- C8-C7-C10: 109.0
- C9-C7-C10: 109.4

C=C[C@H](C=O)CC1CCC1:

bond: length (Å)
- C1=C2: 1.332
- C2-C3: 1.503
- C3-C4: 1.516
- C4=O5: 1.206
- C3-C6: 1.524
- C6-C7: 1.512
- C7-C8: 1.545
- C8-C9: 1.544
- C9-C10: 1.544
- C10-C7: 1.547
- C1-H11: 1.080
- C1-H12: 1.082
- C2-H13: 1.086
- C3-H14: 1.097
- C4-H15: 1.106
- C6-H16: 1.092
- C6-H17: 1.093
- C7-H18: 1.092
- C8-H19: 1.091
- C8-H20: 1.088
- C9-H21: 1.089
- C9-H22: 1.087
- C10-H23: 1.089
- C10-H24: 1.092

angle: value (degrees)
- C1-C2-C3: 124.6
- C2-C3-C4: 108.1
- C2-C3-C6: 112.8
- C4-C3-C6: 112.1
- C3-C4-O5: 124.7
- C3-C6-C7: 112.1
- C6-C7-C8: 118.8
- C6-C7-C10: 118.4
- C8-C7-C10: 88.1
- C7-C8-C9: 88.3
- C8-C9-C10: 88.2
- C9-C10-C7: 88.2

C=C[C@H](C=O)CS(C)(=O)=O:
ファイル: demo_cores.py プロジェクト: raoulbq/Pade_PyCpp
def runtiming(T, Nvals, Tc, reps):
    """runs timing with given type T"""
    print "current type:", type_to_name[T]
    Tc[T] = []
    for n in Nvals:
        print "  n:", n,
        A = array(random.random((n, n)), dtype=T)
        ctime = inf
        # time C++ version
        for r in range(reps):
            expA = zeros_like(A)

            t = time.time()
            e.expm(A, expA)  # call C version with Eigen Pade approx.
            ctime = min(ctime, time.time() - t)
        print ctime
        del A, expA
コード例 #4
ファイル: demo_expm.py プロジェクト: raoulbq/Pade_PyCpp
 for T in [float32, float64, complex64, complex128]:
     thistime = time.time()
     print "current type:", type_to_name[T]
     Tc = []
     Tp = []
     Tp2= []
     for n in Nvals:
         print "n:",n,
         A = array(random.random((n,n)), dtype=T)
         ctime = inf; ptime = inf; p2time = inf
         # time C++ version
         for r in range(Creps):
             expA = zeros_like(A)
             t = time.time()
             e.expm(A,expA) # call C version with Eigen Pade approx.
             ctime = min(ctime, time.time()-t)
         # time scipy version
         for r in range(Preps):
             t = time.time()
             expA2 = expm(A)
             ptime = min(ptime, time.time()-t)
         # time new python version
         for r in range(P2reps):
             t = time.time()
             expA3 = e2.expm(A)
             p2time = min(p2time, time.time()-t)